Sunday, January 9, 2022


 It is COLD COLD COLD here.

What do you do on a cold day?

because I am still not feeling
like going out and kicking the
snowplowers' butt-don't ask
I decided to go through
some of my old magazines
and came across this one from
January/February of 2015,

Sadly, they have stopped publication
of this magazine.  
I had all of them from the first
issue forward.  
When I got rid of most of my old magazines,
I just could not bear to part with them
but, finally, this fall I donated
my whole collection to an old friend.
She told me she now wants to redecorate
her whole house.
Please pray for her husband-lol
She loves romantic and so do I.
Romance is just kind of timeless,
isn't it?

February is all about Valentine's Day  but-
I don't think you have to wait for 
Valentine's Day to make this for someone special.
 Pink Pearl Lady Cake
HERE is a similar recipe.

I thought the cover was just lovely.
Got your cake mess cleaned up from
baking that heart cake above?
Good!  Now then
 you can see the
owned by 
It is softly sweet and livable.
You can find her on Pinterest by clicking on her name.

 Here's a little sneak peek at the Florida estate 
of a New York couple.
This home was designed by
By:Sarah Yoon/Mark Roskams/photographer
It looks like Florida, doesn't it?
You can find more 

Okay-Now-Doesn't the home of
just make you dream of warm summer days?
Even though we are freezing our butts off here.
I found her on Facebook.
You can find it by clicking on her name above.
Prepare to  have your mouth hang open for a while.

While your mouth is hanging open....
purse your lips a bit and 
Then you can blow up balloons to put together
this beautiful garland
styled by  
photography-Shirlie Kemp
So-There you have it.
A few things I love in the old
2015 January/February Issue of
Romantic Homes.

Know what else I love?
Thanks for following along here.
Here's how I am feeling about you this morning....
Lips still puckered up from the balloon blowing
are they?  Good!
Here's to you!
your photo name


Rain said...

Muah!!! ♥♥ I love every photo you posted, especially the cake!!!


So much fun! I really hate that magazines are quickly becoming a thing of the past. Let's hope the grid doesn't go down what on earth will we do? Ding, I'll have to actually go through my stacks and stacks of magazines everywhere. Truthfully, I need to do just that and planned to do that with the cold.
You've just made that a fun chore. I love everything you posted pretty. You creative lady!

CHERI said...

My husband would not go too much for the romantic look...but I can dream:)

Penny from Enjoying The Simple Things said...

I miss that magazine too! That cake looks so pretty.

Cecilia said...

I loved that magazine as well. I might even have a few copies laying around here. Does my home look like any of those? (Are you kidding me?) Not one bit. My man is like nope. That's ok because now I get to paint/have colorful rooms. Love you too, Diana. Always look forward to your wit (even if you're poking fun at us 😉).
Stay warm. We sure are in most of Texas.
Hugs, Cecilia

Donna said...

Muah to you and John (and Scruffy)! I don't envy your very cold weather. It was 40 when I got up to let the dogs out but the temps will drop all day and be very cold tonight.

Magazines used to be a wonderful thing. Now they are skimpy with little valuable content. I know, just a sign of the times. Southern Living was my go-to for ideas and dreaming. The genre of romantic and Victorian homes magazines was candy for the eyes. Had to check out the ladies you featured.


Tom said...

...when it's cold outside, I send more time inside! Stay warm and well.

Beside a babbling brook... said...

Excellent idea! Especially when you are still resting and trying to get all better, when you really want to be up and at 'em. -smile-

Without a decent snow cover here... But with ice forming on our world... Perhaps I should go looking for PINK, PINK, Pink too. Bleahhhhhhhh...


One thing about you being On Rest Duty, you do post more!!!! Tee, hee, heeeee.....

-Running, ducking and hiding-

🌲 🌲 🌲 🌲

Debra She Who Seeks said...

Oh, that big kiss at the end! LOL!

Vee said...

If we save old magazines and are losing our memory...not you! Me. We can enjoy a magazine over and over again. I've been doing that myself. Some are recent...the past ten years, but one hails from the early 1990s.

Polly said...

Oh my word, what beautiful homes. I don't do cold very well. Last week our boiler broke down and the weather went from pleasantly mild to COLD with frost at night time!! Thankfully it was only for two days and even more thankfully we had kept a couple of old electric heaters in the garden shed, so with them and candles we managed to keep warm.
Happy New Year to you Diana x

MadSnapper said...

you and I are the exact opposite, me the home body, you the traveler, you the romantic me the not a romantic gene in my body. but today you found one photo,number 3 that i love and would like to have as a kitchen. I would have to either paint the black chair pink or all the other chairs black. I am not a fan of pink but this I love. I like the tall ceilings, the walls, the light fixture, in fact everything in the photo.. except of course the ONE black chair.. I do agree that all of these are really beautiful homes, but for me only to view not live in...

Ginny Hartzler said...

We sure have reaped the benefits of you going through your old magazines. Each photo is truly romantic. As for my favorte, the big pink print overstuffed chair at the Florida estate is it. I want it!! I never heard fo this magazine, but it sure is a good one.

Donna said...

I Love the cream and pale pink!
And I'm also a romantic kinda gal. Flowers everywhere!
Thanks for all the inspiration!!

Linda @ Life and Linda said...

Lots of beautiful inspiration Diana. Romance never goes out of style. So sorry the magazine is not available any longer. The cake looks beautiful. I love looking at magazines. One can always dream. xoxo

I'm mostly known as 'MA' said...

That's a great way to spend a cold afternoon. I read my magazines on line now and have gotten rid of my old ones. I used to cut and clip and save pages of my favorite ideas. I need some inspiration here, so maybe I should spend some time going through some magazines on line today. Thanks for the idea!

coffeeontheporchwithme said...

There used to be so many of those wonderful decorating magazines. I used to have quite a collection. Now I don't even think about buying magazines. That romantic look is definitely your style, Diana! What a pretty cake, too. -Jenn

Chatty Crone said...

There are some gorgeous homes in this world - I love to see them - so beautiful.

Junkchiccottage said...

Oh how I miss Romantic Homes Magazine. I remember being in a few of those issues going way back. How fun and an honor it was to be in one of my fave magazines. I pull the ones I have out once in awhile just to look through them and reminisce. I wish magazines would come back. I guess with IG and pinterest they are a thing of the past now. Happy New Week. xoxo

Linda said...

Such pretty pictures on a cold day!!!
It;s cold in Texas but not even in the same league as YOUR cold!!

Pamela M. Steiner said...

Ha Ha Ha, Pink homes in Florida! I live in Florida, and I can tell you there aren't too many PINK homes in THIS part of Florida, but back in the day, say in the 1950's, PINK was a very popular color for Florida homes. My grandparents' retirement home in Mt. Dora was pink. My husband's grandparents' home in Plymouth was pink. We once lived in a Coral pinkish colored house. I personally am not a fan of pink anything, but I guess it is considered a cool tropical color for tropical places like Florida. We are just not in that tropical area of Florida. I'm more of a woods person, and there aren't too many pink houses in the woods! LOL. But to each his own, and this was lovely. And I don't blame you a bit for enjoying such day dreaming on a cold winters' day in Wisconsin! LOL. Have a blessed and dreamy day!

Ann said...

Aww, and we love you too :)
I never saw that magazine but I'm sad that a lot of the old magazines I used to love are no longer published.

Bless said...

That was a fun post! Just as I was looking around my house, thinking of how to make it look nice after the Christmas decorations are taken down. :) Stay warm on those cold Wisconsin January days! I still remember them! :)

Susie said...

Diana, I loved that magazine also and had kept many copies. But as I packed to move this past year, I had to get rid of many , many things. I gave them to a shop in town called second blessings. I donated enough clothes , I could have opened a shop. LOL It was sad...but I needed to thin out my "stuff" I feel we here in Indiana have been blessed with a mild winter so far. Hope it lasts. LOL Stay warm . Blow kisses to the snow plow guys. Blessings, xoxo,love you, Susie

Carole said...

I shan't make you feel worse by telling you just how hot it is here on the other side of the world ... Cheers

Billie Jo said...

That cake! Thanks for sharing! You always inspire!!!

HappyK said...

Beautiful homes - much more elegant than mine. :)
Love that cake - it is perfect!

Sue said...

One of my favorite magazines gone to sleep, I have kept many issues to look back an reminisce, thank you for sharing, rest and enjoy these cold winter days, spring will soon surprise us all!

This N That said...

You're a hoot..Yes..those homes look like Florida..Pretty but A little to fluffy for me, I thnk.We have been having freezing rain for the last 24 hours and since we are below freezing, the roads, treees and grass are all coated in ice..Makes walking Mollie lots of fun..I stay in the grass which is tough walking but I am less likely to fall.Hard for Mollies short legs too..Forgot to mention the 5 inches of snow under that..I used to love winter...Mollie and I are getting too old for this..LOL..MUAH back atcha!!

Red Rose Alley said...

Some creative ideas here, Diana. I love that pink pearl cake. My niece just got married, and if you remember the pearl material back in the day that was popular - that's what she wore. I love the table with blue, and I'll check out the link you shared. That's nice of you to donate all your magazines to your friend who's re-decorating her house right now. I hope you're feeling better, Diana. It's cold here too.....really cold. ; )


Pam said...

Totally love the first rustic looking room. That is more to my liking. I love it. Cute cake. I have a heart pan, might need to make some in it for V day.....thanks for sharing.

Pasted in at this point: a data listing
/*
# Crystal structures (computed, ±0.05 eV per atom)

### La2AuP2O
Space group C2/m (No. 12), 24 atoms in the conventional cell
Cell: a = 15.307 Å, b = 4.261 Å, c = 10.043 Å, β = 130.87 °
La ×4 at 0.8687 0.0000 0.1889
La ×4 at 0.8275 0.0000 0.7669
P ×4 at 0.9527 0.5000 0.0490
P ×4 at 0.3528 0.5000 0.4736
Au ×4 at 0.0887 0.5000 0.3769
O ×4 at 0.7216 0.0000 0.8690
Volume 123.8 Å³ per formula unit, formation energy -11.27 eV per formula unit

### LaAuPb
Space group P6_3mc (No. 186), 6 atoms in the conventional cell
Cell: a = 4.802 Å, c = 7.769 Å
La ×2 at 0.0000 0.0000 0.4900
Pb ×2 at 0.3333 0.6667 0.7114
Au ×2 at 0.3333 0.6667 0.2987
Volume 77.6 Å³ per formula unit, formation energy -2.42 eV per formula unit
Same arrangement of atoms: NdCdTl, EuCdSn, SmCuPb, PrAuPb

* * *

# Crystal structures (±0.05 eV/atom)

LaAu2Pb
Space group Fm-3m (No. 225), 16 atoms in the conventional cell
Cell: a = 7.198 Å
La ×4 at 0.0000 0.0000 0.0000
Pb ×4 at 0.5000 0.0000 0.0000
Au ×8 at 0.2500 0.2500 0.2500
Volume 93.2 Å³ per formula unit, formation energy -0.600 eV/atom
Same arrangement of atoms: EuAu2Ga, Li2YbGe, AcCdHg2

La2RuAu
Space group Fm-3m (No. 225), 16 atoms in the conventional cell
Cell: a = 7.281 Å
La ×8 at 0.7500 0.7500 0.2500
Ru ×4 at 0.5000 0.5000 0.0000
Au ×4 at 0.0000 0.5000 0.0000
Volume 96.5 Å³ per formula unit, formation energy -0.351 eV/atom

La3Au3Sb4
Space group I-43d (No. 220), 40 atoms in the conventional cell
Cell: a = 10.077 Å
La ×12 at 0.5000 0.2500 0.6250
Sb ×16 at 0.3347 0.3347 0.3347
Au ×12 at 0.5000 0.2500 0.1250
Volume 255.8 Å³ per formula unit, formation energy -1.043 eV/atom
Same arrangement of atoms: U3Ni3Sn4, Dy3Cu3Sb4, U3Au3Sn4, Ce3Pt3Sb4

La2AuSb3
Space group P-1 (No. 2), 6 atoms in the conventional cell
Cell: a = 3.314 Å, b = 4.283 Å, c = 13.141 Å, α = 91.11 °, β = 90.33 °, γ = 90.01 °
La ×2 at 0.0040 0.5096 0.1610
Sb ×2 at 0.4922 0.9802 0.6950
Sb ×1 at 0.5000 0.0000 0.0000
Au ×1 at 0.5000 0.0000 0.5000
Volume 186.5 Å³ per formula unit, formation energy -0.598 eV/atom

LaAuSb2
Space group P4/nmm (No. 129), 8 atoms in the conventional cell, origin choice 2
Cell: a = 4.411 Å, c = 10.407 Å
La ×2 at 0.2500 0.2500 0.2540
Sb ×2 at 0.2500 0.7500 0.5000
Sb ×2 at 0.2500 0.2500 0.8300
Au ×2 at 0.2500 0.7500 0.0000
Volume 101.2 Å³ per formula unit, formation energy -0.866 eV/atom
Same arrangement of atoms: HfCuSi2, ZrCuSi2, LaAgSb2, TbZnSn2

LaAu2Si2
Space group I4/mmm (No. 139), 10 atoms in the conventional cell
Cell: a = 4.328 Å, c = 10.180 Å
La ×2 at 0.5000 0.5000 0.5000
Si ×4 at 0.0000 0.0000 0.6158
Au ×4 at 0.5000 0.0000 0.7500
Volume 95.3 Å³ per formula unit, formation energy -0.643 eV/atom
Same arrangement of atoms: HoRu2Ge2, LuRu2Si2, SmPd2P2, ErNi2Ge2

LaAu2Sn
Space group Fm-3m (No. 225), 16 atoms in the conventional cell
Cell: a = 7.125 Å
La ×4 at 0.0000 0.0000 0.0000
Sn ×4 at 0.5000 0.5000 0.5000
Au ×8 at 0.7500 0.7500 0.2500
Volume 90.4 Å³ per formula unit, formation energy -0.675 eV/atom
Same arrangement of atoms: YbCeCu2, PmDyCu2, LiPmAu2

LaAuSn
Space group P6_3mc (No. 186), 6 atoms in the conventional cell
Cell: a = 4.717 Å, c = 7.852 Å
La ×2 at 0.0000 0.0000 0.1959
Sn ×2 at 0.6667 0.3333 0.9185
Au ×2 at 0.3333 0.6667 0.9925
Volume 75.7 Å³ per formula unit, formation energy -0.935 eV/atom
Same arrangement of atoms: GdZnIn, ErZnGa, CeAgSn, CeZnIn
*/
-- end --

Michele M./ Finch Rest said...

Love you too, lady.

Get better so you can go kick the snowplower's butt!

Hugs. xxxooo

Lynne said...

For not feeling tip top you write an exceptional post.
Oh the ideas that myst swim through your mind and find their way to fruition.
You tinged my mind toward hearts and pearl and pink.
Old magazines, I have some Country Living.
They have moved a few times but not for 30 years.
Gorgeous homes . . . thanks for teasing me toward some Foo Foo!
Be well my friend!

Amy at Ms. Toody Goo Shoes said...

Kiss Kiss, Diana! Those are some lips, girl! Great post, and a fun way to chase away those winter blahs! I'm going to check out the pink houses in Florida. Stay warm!

Kay G. said...

Oh I miss so many magazines! Remember how big they used to be, the ones now are tiny! Just thinking, I'm ready to pick out a table setting soon! Love your style, my friend!! xx

Buttercup said...

What fun! We've got a couple of cold, cold days ahead, especially tomorrow. I've got the clothes for this -- grew up further north and know how to dress -- and will "bundle up" and get some fresh air and do a few errands. I try to get out every day, unless it's super slippery. Take care and keep cozy!

Hootin Anni said...

I'm not a romantic in the true sense, but I like pink. In fact that pink dining room is beautifully subtle. Great in an old Victorian setting.

SImple and Serene Living said...

I hate that magazines are quickly becoming a thing of the past, but I'm sure young people will soon wonder what a magazine is. I was just reading how cozy and florals are big in decor now so once again everything old is new again. xo Laura

Kim said...

Beautiful! I miss magazines...I still get two, New England Home and Atlanta Homes, because they were free. They're lovely, but everything seems in them is like $10k, from the chairs and wallpaper to the front door mats. They're more like designer ads than true magazines. I wish they'd bring some back...Stay warm!! xo

Jeanie said...

You've got volumes of those. I've got volumes of Somerset Sudio and others that I'd love to find a local taker for. I love them, kept them for inspiration and can't bear to toss or recyle them. They need a person to love them!

Sherri said...

I used to read that magazine. I miss it. It is cold here in SC too! Yesterday it was in the 70's and today it is in the low 40's! Stay warm and enjoy look back at those beautiful magazines!

living from glory to glory said...

Those little cakes are adorable! I really think those old magazines were so classy! I miss just stopping and relaxing and leafing through a magazine;
Now it's Pinterest (smiles)
So many are having such cold weather, but we have the warmest winter ever. Hope you're feeling better day by day!
Hugs, Roxy

Judy at GoldCountryCottage said...

Hi Diana. Hope you are feeling better. I used to get Romantic Homes every month and never got rid of one issue. However, when the world changed?? and everything became so slick and modern, I gave up a lot of my subscriptions. Country Home and Country Living and Traditional Homes just seemed to lose the romantic nature to me and I quit them all. I felt the same way about Victoria although I still get it, but each month there is maybe only one or two articles that seem like the old magazine to me. Hope you are enjoying the new year and getting to feel better..xxoJudy

Carla from The River said...

Hello Friend,
Hope you and your family are feeling better. I continue to pray.
I do enjoy pink! I love seeing it used in so many ways as of late. Our blog friend Ricki Jill, she had a pink Christmas!

Wanda said...

Yep, I could move into any one of those homes. I'm a hopeless romantic.

Theresa said...

I love that magazine and kept some of them to view "when I find them again"! I would love to redecorate but just can't right now! Pucker up and blow those balloons sweet lady! HUGS!

Far Ago Farm said...

Hi Diana! Oh, I remember that magazine - one of my favorites. I do miss magazines, but I don't remember the last time I bought a paper magazine. I saw one at the store the other day and it was $13.00,_yikes! I get a few sent directly to my Kindle, but it's not the same, lol. I used to love "getting away from it all" with a stack of magazines and a bubble bath. A little risky to do that with an electronic device. Ha! Jane

Julie's Creative Lifestyle said...

On a cold afternoon looking through magazines is so much fun. I hate that they are doing away with a lot of magazines. I hope you stay warm and cozy this week Diana.

Nil @ The Little House by the Lake said...

Hehee There are no pink homes in this neighborhood, but I have been pink plastic flamingos in some yards.

Stay warm, Diana!

Leena Milligan Lanteigne said...

I used to love that magazine, then it changed and I didn't, then it changed again and I did! Lol! I had all of my issues too! I kept a few of my faves when we moved and I purged stuff. I remember the excitement of opening the mailbox and finding an issue. Then it was time for coffee on the screen porch so I could drool over every page! Thanks for bringing back fun memories! Hugs!

Marilyn @ MountainTopSpice said...

I struggle knowing what to do with all my old beautiful magazines too, Diana. I suppose they are great for days like you are having, when you can sit and enjoy them! I enjoyed the gorgeous pictures you shared, always a delight to peek into other's homes, and see how they decorated. I hope you are feeling better now! Blessings, hugs and prayers!

Susan said...

Diana, I’m so happy you posted a comment on my blog because now seeing yours is wonderful, you truly have a gift for making beautiful blog posts! Lately I have been collecting Vessey seed catalogues, I have ordered bulbs and seeds and look through all their catalogs over and over…I’m obsessed! Hope you have a blessed day ❤️🙏